**Request**
How many lines further on contain "Cell"?

**Material**
+++
Relaxed crystal structures (calculated, ±5 kJ/mol per atom)

Nb5H50C12N3O21
Space group P-1 (No. 2), 182 atoms in the conventional cell
Cell: a = 10.928 Å, b = 12.139 Å, c = 13.250 Å, α = 85.51 °, β = 68.81 °, γ = 86.75 °
Nb: neighbours 6 O at 1.74–2.54 Å
H: neighbours 0 to 1 O at 0.97 Å, 0 to 1 C at 1.08 Å
C: neighbours 3 H at 1.08 Å, 1 N at 1.49 Å
N: neighbours 4 C at 1.49 Å
O: neighbours 0 to 6 Nb at 1.74–2.54 Å, 0 to 2 H at 0.97 Å
Volume 816.5 Å³ per formula unit, formation energy -8151 kJ/mol

---

HfPt
Space group Cmcm (No. 63), 8 atoms in the conventional cell
Cell: a = 3.324 Å, b = 10.241 Å, c = 4.298 Å
Hf ×4 at 0.0000 0.6428 0.7500; neighbours 7 Pt at 2.73–2.91 Å, 10 Hf at 3.32–4.30 Å
Pt ×4 at 0.0000 0.9097 0.7500; neighbours 7 Hf at 2.73–2.91 Å, 4 Pt at 2.84–3.32 Å
Volume 36.6 Å³ per formula unit, formation energy -221 kJ/mol

* * *

Crystal structure (calculated, from a machine-learned potential, ±3 kJ/mol per atom)

Ce2Zr2O7
Space group Fd-3m (No. 227), 88 atoms in the conventional cell, origin choice 2
Cell: a = 10.695 Å
Ce ×16 at 0.0000 0.7500 0.7500
Zr ×16 at 0.2500 0.2500 0.5000
O ×48 at 0.4163 0.6250 0.6250
O ×8 at 0.1250 0.6250 0.6250
Volume 152.9 Å³ per formula unit, formation energy -4093 kJ/mol
Same arrangement of atoms: Tm2Ru2O7, Bi2Os2O7, Gd2Ti2O7, Co2Sb2O7


Crystal structures (±0.7 kcal/mol per atom)

CeZr7O16
Space group P1 (No. 1), 24 atoms in the conventional cell
Cell: a = 6.838 Å, b = 7.358 Å, c = 7.389 Å, α = 90.57 °, β = 116.62 °, γ = 116.61 °
Ce ×1; neighbours 7 O at 2.14–2.37 Å
Zr ×1; neighbours 7 O at 2.04–2.31 Å
Zr ×1; neighbours 7 O at 2.05–2.27 Å
Zr ×1; neighbours 7 O at 2.07–2.26 Å
Zr ×1; neighbours 7 O at 2.01–2.26 Å
Zr ×1; neighbours 7 O at 2.05–2.29 Å
Zr ×1; neighbours 7 O at 2.07–2.26 Å
Zr ×1; neighbours 7 O at 2.05–2.25 Å
O ×1; neighbours 4 Zr at 2.17–2.27 Å
O ×1; neighbours 2 Zr at 2.01–2.14 Å, 1 Ce at 2.16 Å
O ×1; neighbours 3 Zr at 2.05–2.17 Å
O ×1; neighbours 3 Zr at 2.07–2.16 Å
O ×1; neighbours 2 Zr at 2.04–2.11 Å, 1 Ce at 2.14 Å
O ×1; neighbours 3 Zr at 2.15–2.22 Å, 1 Ce at 2.37 Å
O ×1; neighbours 4 Zr at 2.16–2.29 Å
O ×1; neighbours 3 Zr at 2.14–2.27 Å, 1 Ce at 2.30 Å
O ×1; neighbours 4 Zr at 2.16–2.31 Å
O ×1; neighbours 3 Zr at 2.12–2.26 Å, 1 Ce at 2.32 Å
O ×1; neighbours 3 Zr at 2.15–2.21 Å, 1 Ce at 2.26 Å
O ×1; neighbours 3 Zr at 2.05–2.18 Å
O ×1; neighbours 2 Zr at 2.05–2.09 Å, 1 Ce at 2.25 Å
O ×1; neighbours 3 Zr at 2.07–2.17 Å
O ×1; neighbours 3 Zr at 2.06–2.19 Å
O ×1; neighbours 4 Zr at 2.16–2.26 Å
Volume 286.6 Å³ per formula unit, formation energy -2086 kcal/mol

Ce3Zr5O16
Space group C222 (No. 21), 48 atoms in the conventional cell
Cell: a = 10.371 Å, b = 10.482 Å, c = 5.252 Å
Ce ×4; neighbours 8 O at 2.27–2.34 Å
Ce ×2; neighbours 8 O at 2.32 Å
Zr ×4; neighbours 8 O at 2.05–2.52 Å
Zr ×4; neighbours 8 O at 2.05–2.51 Å
Zr ×2; neighbours 8 O at 2.20–2.23 Å
O ×8; neighbours 3 Zr at 2.05–2.51 Å, 1 Ce at 2.31 Å
O ×8; neighbours 2 Zr at 2.06–2.39 Å, 2 Ce at 2.32–2.34 Å
O ×8; neighbours 2 Zr at 2.07–2.42 Å, 2 Ce at 2.32 Å
O ×8; neighbours 3 Zr at 2.05–2.52 Å, 1 Ce at 2.27 Å
Volume 285.5 Å³ per formula unit, formation energy -2081 kcal/mol

CeZr6O14
Space group Pmm2 (No. 25), 42 atoms in the conventional cell
Cell: a = 3.620 Å, b = 25.292 Å, c = 5.194 Å
Ce ×2; neighbours 8 O at 2.19–2.43 Å
Zr ×2; neighbours 8 O at 2.08–2.36 Å
Zr ×2; neighbours 8 O at 2.07–2.38 Å
Zr ×1; neighbours 8 O at 2.07–2.38 Å
Zr ×2; neighbours 8 O at 2.08–2.36 Å
Zr ×2; neighbours 8 O at 2.07–2.38 Å
+++

**Reply**
6